Given.
+++
## Computed conformers of CS(=O)(=O)CC(=O)Nc1cccc(N)c1 (gas phase, atoms numbered as in the SMILES, hydrogens last, ±0.4 kJ/mol)

conformer: shape, energy above the lowest (kJ/mol)
1: C1-S2-C5-C6 -54°; S2-C5-C6-O7 129°; C5-C6-N8-C9 178°; C6-N8-C9-C10 -174°; C12-C13-N14-H25 -158°; hydrogen bond N8-H···O3 2.05 Å, 0.0
2: C1-S2-C5-C6 55°; S2-C5-C6-O7 -129°; C5-C6-N8-C9 -178°; C6-N8-C9-C10 -8°; C12-C13-N14-H25 -156°; hydrogen bond N8-H···O4 2.03 Å, 2.4
3: C1-S2-C5-C6 -54°; S2-C5-C6-O7 128°; C5-C6-N8-C9 178°; C6-N8-C9-C10 8°; C12-C13-N14-H25 -26°; hydrogen bond N8-H···O4 2.05 Å, 2.5
4: C1-S2-C5-C6 178°; S2-C5-C6-O7 137°; C5-C6-N8-C9 -178°; C6-N8-C9-C10 -177°; C12-C13-N14-H25 27°; hydrogen bond N8-H···O3 2.02 Å, 8.4

-----

A relaxed molecule, calculated positions (Å). Atoms in the order of the SMILES, hydrogens last

COOCCC(=O)OC

19
COOCCC(=O)OC
C 0.56 -2.38 0.14
O 0.16 -1.30 0.97
O 1.40 -0.70 1.44
C 1.19 0.69 1.36
C 1.15 1.21 -0.06
C -0.07 0.78 -0.82
O -0.08 0.10 -1.82
O -1.19 1.27 -0.25
C -2.40 0.84 -0.87
H -0.37 -2.86 -0.16
H 1.09 -2.01 -0.74
H 1.18 -3.08 0.69
H 2.05 1.11 1.89
H 0.28 0.95 1.90
H 1.15 2.30 -0.03
H 2.03 0.87 -0.61
H -2.49 -0.25 -0.81
H -2.43 1.14 -1.91
H -3.20 1.31 -0.31

Bonds of each atom but hydrogen, with their lengths:
C1: O2 1.42, H10 1.09, H11 1.09, H12 1.08
O2: C1 1.42, O3 1.46
O3: O2 1.46, C4 1.41
C4: O3 1.41, C5 1.51, H13 1.09, H14 1.09
C5: C4 1.51, C6 1.50, H15 1.09, H16 1.09
C6: C5 1.50, O7 1.21, O8 1.35
O7: C6 1.21
O8: C6 1.35, C9 1.43
C9: O8 1.43, H17 1.10, H18 1.08, H19 1.08

Double bond: C6=O7

-----

Geometry, calculated (gas phase, Å, at the energy minimum):

21
C6H11NO3
H -0.37 -4.03 -1.74
H 2.51 1.57 -1.05
C -0.99 0.13 -0.28
C -0.25 1.07 0.62
H -0.68 2.76 3.31
C -0.81 -2.07 -1.08
C -0.05 2.41 2.50
H -0.40 -3.83 0.02
H -1.04 0.47 -1.31
H -2.00 0.02 0.11
C -0.10 -3.38 -0.92
H 0.90 1.66 -1.79
N -0.81 1.48 1.68
H 1.53 0.10 -1.20
C 1.50 1.17 -1.02
H 0.83 1.93 2.92
O -0.32 -1.14 -0.23
H 0.29 3.27 1.92
H 0.97 -3.22 -0.89
O 1.01 1.46 0.28
O -1.72 -1.84 -1.84

Structure: C/N=C(/COC(C)=O)OC

21
C6H11NO3
N 1.92 0.39 0.68
C 0.67 0.29 0.57
O -0.11 1.34 0.28
H -0.23 -1.16 1.86
H -3.64 -1.38 -1.01
H -3.07 -0.67 -2.54
C -1.58 -0.83 -1.03
H -0.16 3.29 -0.22
H 2.32 -1.31 1.91
H 1.28 2.41 -0.83
C -3.00 -0.62 -1.46
H 1.18 2.85 0.88
O -1.48 -0.87 0.31
O -0.63 -0.96 -1.77
C -0.14 -0.97 0.79
C 0.61 2.55 0.01
H 3.71 -0.55 1.16
H 2.63 -1.54 0.18
H 0.37 -1.80 0.31
H -3.33 0.35 -1.10
C 2.67 -0.82 1.00

Structure: C/N=C(\COC(C)=O)OC

19
C5H8F3NO2
O 1.30 0.98 0.17
H -1.16 1.46 0.97
H -0.32 1.33 -1.08
H -0.55 -3.70 -1.27
N -1.11 -0.68 0.77
H -2.36 0.54 1.89
O -0.15 -1.75 -1.00
C 0.37 0.53 -0.83
F 2.79 2.38 0.83
C -1.33 0.54 1.53
C 1.97 2.08 -0.16
H -0.46 -3.20 0.45
H -1.88 -2.78 -0.52
F 2.69 1.94 -1.28
H 0.91 0.21 -1.72
C -0.37 -0.65 -0.25
C -0.81 -2.93 -0.55
F 1.17 3.14 -0.36
H -0.68 0.55 2.40

Structure: C/N=C(\COC(F)(F)F)OC

26
C10H13NO2
N -1.33 -1.66 0.67
H -3.21 -0.47 -0.64
O -2.30 0.38 1.02
C 0.77 1.88 -1.86
C -0.21 -2.57 0.85
H 0.37 -2.38 1.76
H -4.17 0.67 0.35
H 3.85 0.53 -2.22
C -3.46 -0.15 0.37
H 2.25 2.00 -3.41
C 2.90 0.77 -1.77
C 2.00 1.59 -2.45
H -3.85 -1.00 0.92
C -0.12 0.18 1.88
O 1.14 -0.03 1.28
C -1.27 -0.49 1.13
H -0.04 -0.27 2.87
H 3.27 -0.40 0.00
H -0.52 1.59 -0.18
C 2.58 0.24 -0.53
H -0.34 1.24 1.99
H 0.06 2.51 -2.37
H 0.47 -2.49 0.00
C 0.44 1.36 -0.61
C 1.35 0.54 0.05
H -0.60 -3.58 0.89

Structure: C/N=C(\COc1ccccc1)OC

28
C11H12F3NO
C 2.18 -1.67 -0.25
H -1.34 -0.68 0.98
C -3.19 2.47 0.89
H 3.17 -1.96 -0.59
+++

Exercise.
Write out the material before this again, unchanged.

Solution.
## Computed conformers of CS(=O)(=O)CC(=O)Nc1cccc(N)c1 (gas phase, atoms numbered as in the SMILES, hydrogens last, ±0.4 kJ/mol)

conformer: shape, energy above the lowest (kJ/mol)
1: C1-S2-C5-C6 -54°; S2-C5-C6-O7 129°; C5-C6-N8-C9 178°; C6-N8-C9-C10 -174°; C12-C13-N14-H25 -158°; hydrogen bond N8-H···O3 2.05 Å, 0.0
2: C1-S2-C5-C6 55°; S2-C5-C6-O7 -129°; C5-C6-N8-C9 -178°; C6-N8-C9-C10 -8°; C12-C13-N14-H25 -156°; hydrogen bond N8-H···O4 2.03 Å, 2.4
3: C1-S2-C5-C6 -54°; S2-C5-C6-O7 128°; C5-C6-N8-C9 178°; C6-N8-C9-C10 8°; C12-C13-N14-H25 -26°; hydrogen bond N8-H···O4 2.05 Å, 2.5
4: C1-S2-C5-C6 178°; S2-C5-C6-O7 137°; C5-C6-N8-C9 -178°; C6-N8-C9-C10 -177°; C12-C13-N14-H25 27°; hydrogen bond N8-H···O3 2.02 Å, 8.4

-----

A relaxed molecule, calculated positions (Å). Atoms in the order of the SMILES, hydrogens last

COOCCC(=O)OC

19
COOCCC(=O)OC
C 0.56 -2.38 0.14
O 0.16 -1.30 0.97
O 1.40 -0.70 1.44
C 1.19 0.69 1.36
C 1.15 1.21 -0.06
C -0.07 0.78 -0.82
O -0.08 0.10 -1.82
O -1.19 1.27 -0.25
C -2.40 0.84 -0.87
H -0.37 -2.86 -0.16
H 1.09 -2.01 -0.74
H 1.18 -3.08 0.69
H 2.05 1.11 1.89
H 0.28 0.95 1.90
H 1.15 2.30 -0.03
H 2.03 0.87 -0.61
H -2.49 -0.25 -0.81
H -2.43 1.14 -1.91
H -3.20 1.31 -0.31

Bonds of each atom but hydrogen, with their lengths:
C1: O2 1.42, H10 1.09, H11 1.09, H12 1.08
O2: C1 1.42, O3 1.46
O3: O2 1.46, C4 1.41
C4: O3 1.41, C5 1.51, H13 1.09, H14 1.09
C5: C4 1.51, C6 1.50, H15 1.09, H16 1.09
C6: C5 1.50, O7 1.21, O8 1.35
O7: C6 1.21
O8: C6 1.35, C9 1.43
C9: O8 1.43, H17 1.10, H18 1.08, H19 1.08

Double bond: C6=O7

-----

Geometry, calculated (gas phase, Å, at the energy minimum):

21
C6H11NO3
H -0.37 -4.03 -1.74
H 2.51 1.57 -1.05
C -0.99 0.13 -0.28
C -0.25 1.07 0.62
H -0.68 2.76 3.31
C -0.81 -2.07 -1.08
C -0.05 2.41 2.50
H -0.40 -3.83 0.02
H -1.04 0.47 -1.31
H -2.00 0.02 0.11
C -0.10 -3.38 -0.92
H 0.90 1.66 -1.79
N -0.81 1.48 1.68
H 1.53 0.10 -1.20
C 1.50 1.17 -1.02
H 0.83 1.93 2.92
O -0.32 -1.14 -0.23
H 0.29 3.27 1.92
H 0.97 -3.22 -0.89
O 1.01 1.46 0.28
O -1.72 -1.84 -1.84

Structure: C/N=C(/COC(C)=O)OC

21
C6H11NO3
N 1.92 0.39 0.68
C 0.67 0.29 0.57
O -0.11 1.34 0.28
H -0.23 -1.16 1.86
H -3.64 -1.38 -1.01
H -3.07 -0.67 -2.54
C -1.58 -0.83 -1.03
H -0.16 3.29 -0.22
H 2.32 -1.31 1.91
H 1.28 2.41 -0.83
C -3.00 -0.62 -1.46
H 1.18 2.85 0.88
O -1.48 -0.87 0.31
O -0.63 -0.96 -1.77
C -0.14 -0.97 0.79
C 0.61 2.55 0.01
H 3.71 -0.55 1.16
H 2.63 -1.54 0.18
H 0.37 -1.80 0.31
H -3.33 0.35 -1.10
C 2.67 -0.82 1.00

Structure: C/N=C(\COC(C)=O)OC

19
C5H8F3NO2
O 1.30 0.98 0.17
H -1.16 1.46 0.97
H -0.32 1.33 -1.08
H -0.55 -3.70 -1.27
N -1.11 -0.68 0.77
H -2.36 0.54 1.89
O -0.15 -1.75 -1.00
C 0.37 0.53 -0.83
F 2.79 2.38 0.83
C -1.33 0.54 1.53
C 1.97 2.08 -0.16
H -0.46 -3.20 0.45
H -1.88 -2.78 -0.52
F 2.69 1.94 -1.28
H 0.91 0.21 -1.72
C -0.37 -0.65 -0.25
C -0.81 -2.93 -0.55
F 1.17 3.14 -0.36
H -0.68 0.55 2.40

Structure: C/N=C(\COC(F)(F)F)OC

26
C10H13NO2
N -1.33 -1.66 0.67
H -3.21 -0.47 -0.64
O -2.30 0.38 1.02
C 0.77 1.88 -1.86
C -0.21 -2.57 0.85
H 0.37 -2.38 1.76
H -4.17 0.67 0.35
H 3.85 0.53 -2.22
C -3.46 -0.15 0.37
H 2.25 2.00 -3.41
C 2.90 0.77 -1.77
C 2.00 1.59 -2.45
H -3.85 -1.00 0.92
C -0.12 0.18 1.88
O 1.14 -0.03 1.28
C -1.27 -0.49 1.13
H -0.04 -0.27 2.87
H 3.27 -0.40 0.00
H -0.52 1.59 -0.18
C 2.58 0.24 -0.53
H -0.34 1.24 1.99
H 0.06 2.51 -2.37
H 0.47 -2.49 0.00
C 0.44 1.36 -0.61
C 1.35 0.54 0.05
H -0.60 -3.58 0.89

Structure: C/N=C(\COc1ccccc1)OC

28
C11H12F3NO
C 2.18 -1.67 -0.25
H -1.34 -0.68 0.98
C -3.19 2.47 0.89
H 3.17 -1.96 -0.59

May 21 2011
When Arrogance Meets Petulance

It seems the most powerful man in the world is having a bit of a hissy fit today. President-Emperor Obama is once again faced with the fact that His Worshipfulness is not above the law. His Exaltedness’ illegal military actions against a country, which posed NO IMMEDIATE THREAT to America or Americans, have shown him to be less of a leader than Presidents Bush (both) and Reagan. At least these morally superior presidents understood war requires the blessing of the people – people whose blood, treasure and spiritual goodwill are consumed by the violence and destruction which is war. This fact of America is lost on His Supremeness:
President Obama wrote a letter to congressional leaders this afternoon suggesting that the role is now so “limited” he does not need to seek congressional approval.
“The US role is one of support,” the official said, “and the kinetic pieces of that are intermittent.”
“Kinetic” meaning killing people on the ground. All wars have intermittent battles. The man is acting illegally.
So why the resistance? Would Congress not authorize his ego-building (as opposed to nation-building) acts? I would guess there are enough rabid Qadaffi haters in Congress to possibly get this disaster authorized for a little longer.
But my guess is that His Superiorness is struggling to understand why, being the most powerful man in the world, his wishes are not immediately accepted and adored.
It would make sense. His petulance and irritation have been on the rise recently. His lashing out at Paul Ryan, his lashing out at Israel, his lashing out at the White House press pool. Even the attack on Bin Laden seems to have been rammed down his throat, a risk he may not have intended to take.
We have a long way to go until 2012. The President is losing all credibility. If he ratchets up his petulance in tandem with his failures and lost political capitol, he could easily remake Jimmy Carter into a reasonable looking President.
Redteam – I am not trying to be insulting here, I really am not. But if you don’t understand what’s wrong here:
“He said he doesn’t have any problem as long as they are going to follow the laws and not be terrorists.”
then you, with all due respect, have no idea what the controversy about the “Right of Return” is and consequently you have no understanding at all of the basis of the Israeli-Palestinian conflict. This position in real world terms is 10 times worse than even Obama’s current positions!!! (Not even Obama is foolish enough to support the “Right of Return!)
A brief summary, which Herman Cain could have found out in 10 minutes if he was even slightly interested: The “right of return” is the demand by Palestinians that *every* Arab who left what is now Israel in 1948, AND ALL OF THEIR DESCENDANTS, (that part is non-negotiable to the Palestinians and the true heart of the problem) has the absolute “Right” to return to the land of Israel and become citizens with full voting rights. EVEN though almost all of these Arabs left voluntarily and were never forced out.
If this was just limited to actual people who left, then that would not be a problem since this happened 63 years ago, meaning that it would not apply to anyone under that age. But that is why this is unacceptable to the Arab Palestinians – they say it would break up families, forfeit the rights of those who died, and in general be totally unworkable. They are probably right in that. They demand that this “right” by fully inheritable by all descendants of those who left.
Here is why Israel can NEVER, NEVER accept any version of this – given the liberal definitions that are used for descendants, the people who would be let in under this policy are about TWICE the current population of Israel. Proportionately, that would be the same as the US allowing in 600 MILLION immigrants! (twice our population!) Every one of these people would be dedicated to the destruction of Israel, and it doesn’t take much thought to realize that as soon as this was allowed to happen, Hamas would take over the country and Israel would be dead. This would not be any “return”, it would be a full invasion by a hostile army, with the expectation that the Jews should just lay down and accept their deaths quietly.
They already did that once in the last century – never again.
This is one of the reasons Israel has developed nukes – nuclear war is, to Israel, quite honestly a better option than allowing the “Right of Return”. They truly will fight to the death before they allow this, because it DOES mean their death. And of course, the Palestinians know that it means the death of Israel – that’s why they demand it! And that’s why they cheer useful idiots like Cain who pop off and take what sounds like an easy position without ever trying to understand the actual situation on the ground.
The “Right of Return” in any version means Death to Israel. That’s why the idea is poison, and a man who does not understand this is not fit to hold any position of leadership.
heh – saw that tonight Cain has issued a written “clarification” (read: desperate retraction) of his earlier statements. Sad to say, it looks to me like something that was written for him by someone like me and that he was told to sign or else all of his contributors were going to walk out on him tonight.–7yBR-eH60S8
Well, glad to know that he can be brought to heel pretty quickly, but it kind of kills the idea that he’s his own man, and now I wonder just who he’s answering to. (the “Friends of Herman Cain” who paid for that quick retraction)
plus, even though it’s a walkback, it’s still fairly stupid, even though it’s probably the best they can do. Saying “if that’s a decision that Israel wants to make” implies that he still doesn’t understand that any possible version of this idea is Suicide for Israel.
He vows that he’s a friend of Israel, but Friends don’t let Friends commit suicide.
Are names that come to mind that had very little eletorial experience.
I am not sure that citing Taft and Hoover is a fair compairison
Now I’m warming up to Cain a bit, although I remain convinced he’s unfit for the top job – cabinet position, maybe even VP could be a good place for him. But not the top spot – that interview this weekend showed he just isn’t ready for it.
as far as those names, Fai Mao:
Unless Cain has some great military experience I’m unaware of, those names you gave aren’t applicable. Being top General in any democracy has always required a huge amount of political skill, and 3 of the men you named – Washington, Jackson, and Eisenhower were not just Generals but were, in their time, each in *supreme* command of the countries armed forces. (add US Grant to that list)
Selling pizza just ain’t on the same level.
And bringing up Lincoln is just silly – Lincoln had extensive experience in the Illinois Legislature, and served a term in the US House. Lincoln had been in and out of office for 20 years by the time he was elected President.
Cain’s experience really is more like Herbert Hoover’s than anyone else – Hoover had a great business career, and had served a term in the cabinet. But when it came to dealing with an angry public, Hoover was a disaster. He had no experience that could prepare him for the realities of that situation.
“Are names that come to mind that had very little eletorial experience.”
Well, lets have a look. Washington had significant executive experience as the commander in chief of the Continental Army. Electoral experience doesn’t mean much to me. In fact, I pretty must detest career politicians but I do want someone with some executive experience.
All four of those names that you mentioned were people with exceptional leadership skills. Leadership wins over “electoral experience’ every time.
crosspatch, I’m with you. Did you watch that youtube where herman cain questioned bill clinton about hillarycare? herman remembered numbers and droned on and on about how wrong bill clinton was. Bill Clinton finally had to cut off herman’s question.
I’d rather have leadership with the right principles, morals, integrity, and character over electoral experience of a career politician.
Heck, even Herman would be a far better than Obama!
“Did you watch that youtube where herman cain questioned bill clinton about hillarycare?”
What gets me about that video (if you mean this one: ) is that Clinton right away starts going to the “if you all raise the price of pizza by 2%” in other words — the health care was actually a tax on Americans but the tax would be hidden in the cost of goods and services which would be jacked up to pay for it.
And one thing that Cain *almost* touches on when he starts to talk about competitors when he said that some are larger than others and have more “staying power” is that maybe one company can afford to absorb 1% of that increase and only jack their pizza up by 1% while their smaller competitors might be have to increase their prices by 2% or more. That makes those smaller operators even less competitive.
I have owned my own business before and I have been an employer. It is not easy. Government makes things as difficult as possible to hire people and if you should ever have to lay anyone off, they make it even more difficult to hire them back. Lets say you have one employee and at some point you must lay that person off. If things improve and you want to hire someone again, you will find your unemployment insurance premium charged by the state is now higher than it was before because you laid someone off in the past. Or lets say you have 10 employees and must lay one off. Your unemployment insurance premiums for the remaining 9 goes up making it harder to hire someone back.
The more government meddles, the more they generally break what it is they are trying to fix.
Cain would be a great Secretary of the Treasury.
Something that I believe is worth watching at least once a year:
Reagan’s 1981 inaugural address.
If you have 20 minutes or so, get a cup of coffee and watch it through. One thing, he really focuses on the things that bind us together as Americans. That is one reason we had so many Reagan Democrats. We need someone like that today. Having a degree in economics certainly helped, too, but it was mainly his vision and that love of the everyday American that made the difference.